Input.
<<<
Binding of pairs of molecules (calculated, gas phase, best geometry found, against the relaxed molecules far apart, machine-learned potential, ±0.1 kcal/mol)

pair,energy gained on contact (kcal/mol),closest contact
ethane (CC) with acetamide (CC(N)=O),2.1,H···O 2.56 Å
CO[C@@](C)(O)Cl with bromomethane (CBr),3.8,O···H 2.50 Å
C=CCOC with ethylene oxide (C1CO1),4.8,O···H 2.55 Å
toluene (Cc1ccccc1) with 2-hydroxypyridine (Oc1ccccn1),5.2,C···H 2.48 Å
C=CN(C)C[SiH3] with ethylene oxide (C1CO1),5.3,H···H 2.42 Å
O=C=CCO with methanethiol (CS),5.6,H···S 2.45 Å
CC#CBC[SiH3] with pyrrole (c1cc[nH]c1),5.6,H···H 2.15 Å
CC(C)CBr with N-methylacetamide (CNC(C)=O),5.7,H···O 2.31 Å
c1cnc[nH]1 with toluene (Cc1ccccc1),6.0,H···C 2.59 Å
acetic acid (CC(=O)O) with methylphosphine (CP),6.4,H···P 2.39 Å
Brc1ccc[nH]1 with ethylene oxide (C1CO1),8.3,H···O 1.88 Å
O=CC1CC1 with hydrogen fluoride (F),9.9,O···H 1.68 Å
>>>

To do.
Starting at the line with "pair,energy gained", write out the rest of the lines further up.

Result.
pair,energy gained on contact (kcal/mol),closest contact
ethane (CC) with acetamide (CC(N)=O),2.1,H···O 2.56 Å
CO[C@@](C)(O)Cl with bromomethane (CBr),3.8,O···H 2.50 Å
C=CCOC with ethylene oxide (C1CO1),4.8,O···H 2.55 Å
toluene (Cc1ccccc1) with 2-hydroxypyridine (Oc1ccccn1),5.2,C···H 2.48 Å
C=CN(C)C[SiH3] with ethylene oxide (C1CO1),5.3,H···H 2.42 Å
O=C=CCO with methanethiol (CS),5.6,H···S 2.45 Å
CC#CBC[SiH3] with pyrrole (c1cc[nH]c1),5.6,H···H 2.15 Å
CC(C)CBr with N-methylacetamide (CNC(C)=O),5.7,H···O 2.31 Å
c1cnc[nH]1 with toluene (Cc1ccccc1),6.0,H···C 2.59 Å
acetic acid (CC(=O)O) with methylphosphine (CP),6.4,H···P 2.39 Å
Brc1ccc[nH]1 with ethylene oxide (C1CO1),8.3,H···O 1.88 Å
O=CC1CC1 with hydrogen fluoride (F),9.9,O···H 1.68 Å

ISBN 1-4137-5424-4.

Paul Templeton is an African-American who breaks the DNA code and cures AIDS. One of his distant relatives is Sequoyah, the Cherokee who developed a written alphabet for his people. There is a link between developing an alphabet and breaking the DNA code.

Paul discovers the cure for AIDS when he makes a slight modification to human DNA. A call to the Food and Drug Administration puts him in touch with Hubert Langford, the man in charge of testing and approving new drugs and therapies. If Paul submits his discovery for testing, Hubert will stand in his way and probably steal it, because he is a sworn enemy of the Templeton family.

Hubert Langford hires a former KGB agent and retired Baltimore police detective to spy on Paul. They try desperately to find out how he modified human DNA. The reader learns the answer to the mystery through the ears and eyes of these two spies.

Scott Forbes is a mathematical genius who falls in love with Paul's sister, Ruth Templeton. He agrees to help with Paul's research. Ruth has a home-care medical facility. Paul will test the cure on her patients.

Paul believes that God created every living thing and they all reproduce seeds after their own kind. All forms of life are just grownup versions of an original seed, the DNA. That's where Paul went with his reasoning. Fix the DNA and you fix the sick human.

Since the DNA molecule is bonded by hydrogen and separates when it splits, divides, makes new cells, Paul concentrated on the hydrogen atom. Its bonding must be guided by spiritual forces in the invisible spectrum, unseen by mankind's eyes. Paul found the key and restored the flawed DNA to perfect harmony.

Two AIDS patients named Smith and Jones are followed from the time they catch the disease until Paul's discovery cures them. Beyond doubt, the cure is now working and Hubert Langford at the FDA panics.

Hubert does a foolish thing and orders the capture of Scott, thinking they will make him talk. Far from needing to be tortured, Scott gladly writes out the formula. He waits patiently for the spies to fall asleep, picks the lock, steals a horse and escapes. Kidnaping Scott gets Hubert and his spies arrested.

We see love, hate, and an intriguing mystery in this story. But the deeper message is spiritual. Paul admired Dr. Jonas Salk who did not patent the polio vaccine, but made it available to the human race. It immediately wiped out that dreaded disease. Neither will Paul patent his cure, but makes it a gift to humanity so that everyone may benefit equally. That is the ultimate act of kindness.

When the spies are arrested for kidnaping Scott, Paul Templeton calls the major television outlets and tells them to meet him at the FDA where Hubert Langford is also arrested. At the press conference Paul delivers his cure to the world by a simple act. He presents a vial of it to a reporter on the scene.